Friday, May 22, 2009

Counting Down!

Hello my Friends! It was another week of getting through Dr. appointments, labs, daily radiation, etc...but I have to say that I am starting to see the light at the end of the tunnel. My sister, Susie stayed with me last week and she did a great job at keeping me positive and realizing that I only have less than 10 more radiation we're counting down! I think Susie was hoping to see more movie stars - that was the only disappointment. However, we did have a surprise visit from our brother, Stuart! How crazy - he had a meeting in Las Vegas and decided to drive over, take us out to dinner and then drive back for his meeting! The photo shows us in the Rose Garden with a "musical tile chime". Very unique and challenging.

+++
# Calculated bond dissociation enthalpy by substituent (gas phase, 298.15 K, machine-learned potential, ±1.9 kJ/mol)

substituent,molecule,product,bond dissociation enthalpy (kJ/mol)
chloromethyl,O=C(CO)C(O)CCl,O=[C]C(O)CCl + [CH2]O,349.8
H,O=C(CO)CO,O=[C]CO + [CH2]O,350.6
benzyl,O=C(CO)C(O)Cc1ccccc1,O=[C]C(O)Cc1ccccc1 + [CH2]O,350.6
ethyl,CCC(O)C(=O)CO,CCC(O)[C]=O + [CH2]O,350.6
fluoromethyl,O=C(CO)C(O)CF,O=[C]C(O)CF + [CH2]O,351.0
acetyl,CC(=O)C(O)C(=O)CO,CC(=O)C(O)[C]=O + [CH2]O,351.9
4-(trifluoromethyl)phenyl,O=C(CO)C(O)c1ccc(C(F)(F)F)cc1,O=[C]C(O)c1ccc(C(F)(F)F)cc1 + [CH2]O,354.7
trifluoromethyl,O=C(CO)C(O)C(F)(F)F,O=[C]C(O)C(F)(F)F + [CH2]O,355.1
2-thienyl,O=C(CO)C(O)c1cccs1,O=[C]C(O)c1cccs1 + [CH2]O,355.2
isopropenyl,C=C(C)C(O)C(=O)CO,C=C(C)C(O)[C]=O + [CH2]O,355.5
4-fluorophenyl,O=C(CO)C(O)c1ccc(F)cc1,O=[C]C(O)c1ccc(F)cc1 + [CH2]O,355.6
4-methylphenyl,Cc1ccc(C(O)C(=O)CO)cc1,Cc1ccc(C(O)[C]=O)cc1 + [CH2]O,356.1
dihydroxyboryl,O=C(CO)C(O)B(O)O,O=[C]C(O)B(O)O + [CH2]O,356.4
phenoxy,O=C(CO)C(O)Oc1ccccc1,O=[C]C(O)Oc1ccccc1 + [CH2]O,356.7
cyano,N#CC(O)C(=O)CO,N#CC(O)[C]=O + [CH2]O,357.9
methoxy,COC(O)C(=O)CO,COC(O)[C]=O + [CH2]O,357.9
trifluoromethoxy,O=C(CO)C(O)OC(F)(F)F,O=[C]C(O)OC(F)(F)F + [CH2]O,360.1
carboxy,O=C(O)C(O)C(=O)CO,O=[C]C(O)C(=O)O + [CH2]O,365.8
+++
(end of the data)

Susie and I tried to take advantage of any moment we could when I had a decent energy level. We explored the neighboring cities and found the quaint old downtown areas with unique shops and restaurants. We were also lucky enough to visit the famous Huntington Library Garden. Very lush and beautiful beyond description!

=====
**Enthalpies of isomers of C7H11F3N2O, calculated (isolated molecules, 298.15 K, ±0.02 eV)**

isomer,relative enthalpy (eV)
NC(=O)N1CCC(C(F)(F)F)CC1,0.000
NC(=O)[C@H]1CCC[C@@H](C(F)(F)F)N1,0.210
NC(=O)C1CCN(C(F)(F)F)CC1,0.287
O=C(NCC1CC1)NCC(F)(F)F,1.208
CC(C)C[C@](N)(C#N)OC(F)(F)F,1.340

* * *

Conformers (computed, gas phase, atoms numbered as in the SMILES, hydrogens last, ±0.4 kJ/mol):

CC(=O)Cc1ccc(CCO)s1:

| conformer | shape | ΔE (kJ/mol) |
| --- | --- | --- |
| 1 | C1-C2-C4-C5 63°; C2-C4-C5-C6 70°; C7-C8-C9-C10 93°; C8-C9-C10-O11 -61°; C9-C10-O11-H24 56° | 0.0 |
| 2 | C1-C2-C4-C5 -175°; C2-C4-C5-C6 -102°; C7-C8-C9-C10 96°; C8-C9-C10-O11 65°; C9-C10-O11-H24 -67° | 3.3 |
| 3 | C1-C2-C4-C5 50°; C2-C4-C5-C6 -110°; C7-C8-C9-C10 107°; C8-C9-C10-O11 -179°; C9-C10-O11-H24 -179° | 4.9 |
| 4 | C1-C2-C4-C5 61°; C2-C4-C5-C6 68°; C7-C8-C9-C10 95°; C8-C9-C10-O11 -180°; C9-C10-O11-H24 179° | 5.9 |
| 5 | C1-C2-C4-C5 63°; C2-C4-C5-C6 72°; C7-C8-C9-C10 -92°; C8-C9-C10-O11 -180°; C9-C10-O11-H24 -177° | 6.2 |

CN(C)CC(=O)C(=O)O:

| conformer | shape | ΔE (kJ/mol) |
| --- | --- | --- |
| 1 | C1-N2-C4-C5 165°; N2-C4-C5-O6 3°; C4-C5-C7-O8 0°; C5-C7-O9-H18 0°; hydrogen bond O9-H···O6 2.02 Å | 0.0 |
| 2 | C1-N2-C4-C5 -66°; N2-C4-C5-O6 0°; C4-C5-C7-O8 0°; C5-C7-O9-H18 0°; hydrogen bond O9-H···O6 2.02 Å | 1.6 |
| 3 | C1-N2-C4-C5 -148°; N2-C4-C5-O6 -97°; C4-C5-C7-O8 12°; C5-C7-O9-H18 -1°; hydrogen bond O9-H···O6 2.03 Å | 1.7 |
| 4 | C1-N2-C4-C5 -71°; N2-C4-C5-O6 132°; C4-C5-C7-O8 -157°; C5-C7-O9-H18 3°; hydrogen bond O9-H···N2 1.73 Å | 4.3 |
| 5 | C1-N2-C4-C5 166°; N2-C4-C5-O6 3°; C4-C5-C7-O8 2°; C5-C7-O9-H18 -179° | 11.8 |
=====

In contrast, I've had my moments of wondering if I was human anymore - truly a weird sensation when you have a feeling that your body is an object in an experiment rather than just being yourself. I think the first wave of that feeling came over me when I opened the medicine cabinet and wondered "who are those for"? I've always been someone who just took an occasional multivitamin! I just keep taking the medicine as prescribed (thank God I have a pill organizer to keep track of this stuff!) Reality hits when you start losing your hair and then you have each set of doctors/nurses gazing at your incision giving advice on how to heal. It's all somewhat surreal. Even so, I'm happy to part of the trusted "experiment" here at City of Hope. My experience has been filled with amazingly gifted and compassionate physicians and other healthcare providers. I really can't emphasize how I truly know I came to the right place for my treatment!

I think Jaclyn Carey and Susie had the toughest job as caregivers out here. It's hard when the person you're caring for just feels tired - even the question of "what can I make you for lunch" isn't well received. It's just an overwhelming feeling of fatigue. I know this is only temporary. I am determined to march on -thanks to all of you - my family and friends who have provided SO much support through prayers, words and cards. All of your love is strengthening me. It is God's love working through you. I have never felt afraid or alone. Words are insufficient at expressing my gratitude!

Thank you for your continued love and support!


  1. Hi B, HA! A little confused when I saw the photo of you with Susie & Stuart. What a nice surprise and a dear brother! Everytime I touch the cross on my necklace, (which is often, b/c it's always turning)I say a pray for you. Your an inspiration to all of us. Will look forward to seeing you soon. Love you....

  2. So glad to hear that your time in California is almost done! It will be so nice to have you get home again and be with your family! Know that God is always with you and watching over you every step of the way!


  3. Great to here from you Bridget. You will be home SOON!
    Know that I keep praying for you and your family - keep hanging on to the fact that God is Good and He is with you through all this!

  4. I love you Bridget and can't wait to see you back at home! Hang in there. - Melanie

  5. Hi! Just saw some news 19 footage from the West Salem Relay for Life. Way to go! You both looked FANTASTIC! Good things happen!
    Love, Vicki
